You've been waiting for long, as the Vault stayed dead for weeks... It's now over!
So, let's start with a celebration: 10 years ago, the Vault was opened wide, releasing its unspeakable horrors upon the world!
Here's a short history:
The idea was born at the 1993 Game Fair in Essen, Germany. I discovered Lovecraft as a teenager, through role-playing, and years later,
I was successfully working for the rpg industry, drawing illustations for Pegasus Spiele, german editor of the Call of Cthulhu.
At Essen, I was signing books, and witnessed a riot: Cthulhu plushed just arrived!
I understood at that moment it was time, after years of faithfull devotion to the Mythos, to have a little laugh with the Old One.
On my way back home by train, I started drawing the first strips of the Vault. I had already made a few sketches of comic Mythos creature

The Vault opened with a dozen strips. At that time, I had no plans. I hate drawing comics - or to be more precise: I don't like to draw the same things twice. I planned to use a limited number of creatures, and to heavily use the copy/paste functions... It went not as expected: the look of cthulhoo and pals strongly evolved during the first years, and most of the strips are now completely "new" - not much re-use here. Strips are more detailed, and take more time to make,
In 2004, Pegasus seemed interested to publish a paper version of the Vault. I had to create a large number of new strips, and by the begginiong of 2005, the first paper book was released.

-- calculated results --
=====
# Crystal structures (calculated, from a machine-learned potential, ±1.2 kcal/mol per atom)

### K2Li3BP4O14
Space group Cmce (No. 64), 192 atoms in the conventional cell
Cell: a = 23.928 Å, b = 13.827 Å, c = 6.823 Å
K ×8 at 0.7500 0.8404 0.2500
K ×8 at 0.5000 0.1077 0.1993
Li ×16 at 0.3644 0.2642 0.4741
Li ×8 at 0.8824 0.0000 0.5000
B ×8 at 0.8823 0.0000 0.0000
P ×16 at 0.4380 0.3597 0.1977
P ×16 at 0.3099 0.0930 0.2561
O ×16 at 0.4408 0.4238 0.3717
O ×16 at 0.4186 0.4145 0.0096
O ×8 at 0.5000 0.3258 0.1335
O ×16 at 0.4053 0.2678 0.2181
O ×16 at 0.3063 0.1740 0.3999
O ×8 at 0.2500 0.0395 0.2500
O ×16 at 0.3476 0.0068 0.3244
O ×16 at 0.3268 0.1161 0.0501
Volume 282.2 Å³ per formula unit, formation energy -1464 kcal/mol

### K3LuB2P2O14
Space group P-1 (No. 2), 22 atoms in the conventional cell
Cell: a = 5.412 Å, b = 5.521 Å, c = 14.452 Å, α = 98.31 °, β = 90.62 °, γ = 118.85 °
K ×1 at 0.5000 0.0000 0.5000
K ×2 at 0.3625 0.7738 0.2255
Lu ×1 at 0.0000 0.0000 0.0000
B ×2 at 0.1000 0.2408 0.3605
P ×2 at 0.6886 0.3846 0.1134
O ×2 at 0.7425 0.6501 0.0764
O ×2 at 0.9063 0.2928 0.0915
O ×2 at 0.3885 0.1439 0.0923
O ×2 at 0.7444 0.5336 0.2195
O ×2 at 0.2319 0.0882 0.3579
O ×2 at 0.8171 0.1085 0.3474
O ×2 at 0.2487 0.5204 0.3764
Volume 372.6 Å³ per formula unit, formation energy -1041 kcal/mol

### KMg14B
Space group P1 (No. 1), 16 atoms in the conventional cell
Cell: a = 6.296 Å, b = 6.371 Å, c = 9.727 Å, α = 91.45 °, β = 90.45 °, γ = 105.02 °
K ×1 at 0.1105 0.5430 0.2161
Mg ×1 at 0.1798 0.0390 0.0933
Mg ×1 at 0.1440 0.8055 0.5754
Mg ×1 at 0.5951 0.4090 0.0584
Mg ×1 at 0.7871 0.3652 0.5991
Mg ×1 at 0.6657 0.9314 0.0992
Mg ×1 at 0.6405 0.8700 0.6253
Mg ×1 at 0.4719 0.1080 0.3529
Mg ×1 at 0.3546 0.1278 0.8057
Mg ×1 at 0.2870 0.3851 0.5737
Mg ×1 at 0.3572 0.6468 0.8659
Mg ×1 at 0.9514 0.0634 0.3920
Mg ×1 at 0.9213 0.2470 0.8728
Mg ×1 at 0.6279 0.6134 0.3568
Mg ×1 at 0.9037 0.7524 0.8536
B ×1 at 0.0024 0.0930 0.6600
Volume 376.7 Å³ per formula unit, formation energy 53 kcal/mol
=====

It contained a large number of unpublished strips at that time. Most of the copies were sent to the US, where they were distributed by White Wolf/Chaosium. They were quickly sold out, and in the meantime, I started to work on the second paper issue, while maintening the Vault Website, trying to publish one strip/week. an Achilles tendon rupture gave me time to finish the second book, that was published around 2007.

Volume two was also sold out quite quickly, but Pegasus showed no interest in republishing both books. The Vault continued on the web.
Thanks to "cenotaphe" Viktor, the Vault went from a manual website to a powerful CMS, typo3. It was easier to update, but there were a few lazy times. Working on the Vault is done on my "free" time, as I have a "day" work (as a CG supervisor) and also do some commissioned illustrations. Sometimes, I just don't have time to work on the weekly strip, or I just lack inspiration.
Anyway, in 2011, I was contacted by Diabolo Ediciones, a spanish publisher interested in translating the Vault in Spanish. We worked on the spanish version, and at the same time, we build a new version of the Pegasus Books in english, with a new horizontal format. The Diabolo books in english were published in the States by Kettle Drummer.

A french printed version is also available. It's a small miracle, because this project has always been cursed... I tried four times to
make a french version, and it was always canceled for different reasons... it's now a reality, let's make a sacrifice to have a second volume
very soon!

# Nd2A3Ge5, A = Co, Rh and Ir, space group Ibam (No. 72) (calculated, ±5 kJ/mol per atom)

- Nd2Co3Ge5: a 9.778 Å, b 11.739 Å, c 5.794 Å, volume per formula unit 166.3 Å³, A–Ge distance 2.32 Å, formation energy from the elements -641 kJ/mol
- Nd2Rh3Ge5: a 10.064 Å, b 11.952 Å, c 5.932 Å, volume per formula unit 178.4 Å³, A–Ge distance 2.39 Å, formation energy from the elements -868 kJ/mol
- Nd2Ir3Ge5: a 10.167 Å, b 11.808 Å, c 6.007 Å, volume per formula unit 180.3 Å³, A–Ge distance 2.38 Å, formation energy from the elements -791 kJ/mol

The Vault is (slowly) reaching its 500th issue, an incredible number considering its narrow path. Ten years ago, public was scarce and spread all around the world.
The rise of Geekdom created legions of new fans, but the UVoD is too specific to have a huge audience.
I have no idea about the future... Yogzotot, help us! But if the next days, I'll publish a few old strips for the celebration!
Characters in this strip:
Cthulhoo, Nyarly, Shoggies, Shubby, Ygo, Tindaloo, Yogzotot, Dagoon, Deepoines, The unspeakable
©2003-2021 F.Launet/Goomi Studio